Our last morning we decided to take it slow and see a little more of San Marcos. We were happy to leave the Red Roof Inn and head out to explore more of this part of Texas. For breakfast Ryan took us to Dos Gatos for some amazing kolaches. We each got two (a savory and a sweet), plus we got a half dozen for the group to snack on later. Then we went to Mochas & Javas for coffee. We spent the morning retelling stories and reliving memories we had made during our trip. We also spent part of our time at the coffee shop doing our last team debriefing for the trip. Our debriefings were simple: 1) What did we do well yesterday, 2) How can we improve our methods, 3) Questions and 4) Plans for tomorrow. Since we weren’t in the field the previous day our discussions focused more on future plans: how we will maintain the blog as we move from the field to the lab phase of the mission, how we will process and analyze the unidentified individuals from Sacred Heart that will come to Indianapolis, how we can support our colleagues at Texas State University that are doing a large amount of processing, how we can support our colleague at California State University at Chico who is doing the isotope analysis, and how we can continue to raise funds for our return trip next year and the costs of analysis, while bringing awareness to the issue.
The article is interrupted here by a table of results:
~~~
# Crystal structure (computed, ±0.7 kcal/mol per atom)

MgCuLaO3
Space group Pm (No. 6), 6 atoms in the conventional cell
Cell: a = 5.414 Å, b = 3.587 Å, c = 5.585 Å, β = 116.42 °
La ×1; neighbours 6 O at 2.31–3.29 Å
Mg ×1; neighbours 4 O at 1.92–2.04 Å
Cu ×1; neighbours 2 O at 1.81–1.84 Å
O ×1; neighbours 1 Cu at 1.81 Å, 1 Mg at 1.92 Å, 2 La at 2.41 Å
O ×1; neighbours 1 Cu at 1.84 Å, 1 Mg at 2.03 Å, 2 La at 2.39 Å
O ×1; neighbours 2 Mg at 2.04 Å, 2 La at 2.31–3.29 Å
Volume 97.1 Å³ per formula unit, formation energy -349 kcal/mol

* * *

# Crystal structures

### K2NbCl6
Space group Cccm (No. 66), 36 atoms in the conventional cell
Cell: a = 9.316 Å, b = 9.785 Å, c = 10.375 Å
K ×4 at 0.0000 0.0000 0.2500; neighbours 12 Cl at 3.20–3.90 Å
K ×4 at 0.0000 0.5000 0.2500; neighbours 12 Cl at 3.26–3.81 Å
Nb ×4 at 0.2500 0.7500 0.5000; neighbours 6 Cl at 2.37–2.44 Å
Cl ×8 at 0.2500 0.2500 0.2353; neighbours 1 Nb at 2.44 Å, 4 K at 3.38 Å
Cl ×8 at 0.2003 0.0075 0.0000; neighbours 1 Nb at 2.42 Å, 4 K at 3.20–3.81 Å
Cl ×8 at 0.5002 0.2020 0.5000; neighbours 1 Nb at 2.37 Å, 4 K at 3.26–3.90 Å
Volume 236.4 Å³ per formula unit, formation energy -385 kcal/mol

### CuV2O6
Space group C2/m (No. 12), 18 atoms in the conventional cell
Cell: a = 9.135 Å, b = 3.532 Å, c = 6.422 Å, β = 110.46 °
V ×4 at 0.6933 0.5000 0.1566; neighbours 6 O at 1.65–2.58 Å
Cu ×2 at 0.5000 0.5000 0.5000; neighbours 6 O at 1.88–2.23 Å
O ×4 at 0.5296 0.5000 0.2244; neighbours 2 V at 1.70–2.58 Å, 1 Cu at 1.88 Å
O ×4 at 0.8426 0.5000 0.3938; neighbours 1 V at 1.65 Å, 2 Cu at 2.23 Å
O ×4 at 0.8071 0.5000 0.9327; neighbours 3 V at 1.86–2.05 Å
Volume 97.1 Å³ per formula unit, formation energy -417 kcal/mol

### Li2NiTi3O8
Space group P31c (No. 159), 28 atoms in the conventional cell
Cell: a = 5.857 Å, c = 9.591 Å
Li ×2 at 0.3333 0.6667 0.8982; neighbours 4 O at 1.95–2.01 Å
Li ×2 at 0.0000 0.0000 0.9962; neighbours 4 O at 1.76–1.92 Å
Ti ×6 at 0.1269 0.7899 0.2149; neighbours 6 O at 1.82–2.14 Å
Ni ×2 at 0.3333 0.6667 0.4868; neighbours 6 O at 2.08–2.13 Å
O ×2 at 0.3333 0.6667 0.1075; neighbours 3 Ti at 1.98 Å, 1 Li at 2.01 Å
O ×2 at 0.0000 0.0000 0.3127; neighbours 1 Li at 1.76 Å, 3 Ti at 1.97 Å
O ×6 at 0.1645 0.8442 0.6032; neighbours 2 Ti at 1.84–2.14 Å, 1 Li at 1.92 Å, 1 Ni at 2.08 Å
O ×6 at 0.0306 0.5124 0.3328; neighbours 2 Ti at 1.82–2.13 Å, 1 Li at 1.95 Å, 1 Ni at 2.13 Å
Volume 142.5 Å³ per formula unit, formation energy -902 kcal/mol
Same arrangement of atoms: Li2MnV3O8, Li2FeTi3O8, Li2MnTi3O8, Li2NiCr3O8
~~~
-- end --

Before heading to the airport we needed to make one more San Marcos staple stop, the river. Ryan led us to one of the more secluded spots on the river where we were all able to take off our shoes and soak our tired feet. Standing in the river as the water rushed over our feet was a great way to decompress after our two weeks in Brooks County. Ryan and Justin taught us how to skip stones, we did some bird watching and mostly we just took the time to relax because we’ll be jumping right back into full schedules once we get back home. Some of us will be taking classes, teaching, working, preparing to travel for data collection and diving into the forensic caseload that accumulated while we were gone.
-- a table of results --
/*
# Crystal structures (computed, from a machine-learned potential, ±5 kJ/mol per atom)

TbNi2Al3
Space group P6/mmm (No. 191), 18 atoms in the conventional cell
Cell: a = 8.999 Å, c = 4.053 Å
Tb ×2; neighbours 6 Ni at 3.11 Å, 12 Al at 3.18–3.29 Å, 2 Tb at 4.05 Å
Tb ×1; neighbours 6 Ni at 2.83 Å, 12 Al at 3.35 Å, 2 Tb at 4.05 Å
Al ×3; neighbours 4 Ni at 2.49 Å, 4 Al at 2.73 Å, 4 Tb at 3.29 Å
Al ×6; neighbours 4 Ni at 2.48 Å, 4 Al at 2.67–2.73 Å, 4 Tb at 3.18–3.35 Å
Ni ×6; neighbours 6 Al at 2.48 Å, 2 Ni at 2.83 Å, 3 Tb at 2.83–3.11 Å
Volume 94.8 Å³ per formula unit, formation energy -381 kJ/mol
Same arrangement of atoms: YNi2Al3, DyNi2Al3, EuPd2Al3, HoNi2Al3

Cs2NaAu3C6N6
Space group P6_3/mmc (No. 194), 36 atoms in the conventional cell
Cell: a = 6.837 Å, c = 18.330 Å
Cs ×4; neighbours 9 N at 3.24–3.43 Å
Na ×2; neighbours 6 N at 2.43 Å
Au ×6; neighbours 2 C at 1.98 Å, 2 Au at 3.35 Å
C ×12; neighbours 1 N at 1.16 Å, 1 Au at 1.98 Å
N ×12; neighbours 1 C at 1.16 Å, 1 Na at 2.43 Å, 3 Cs at 3.24–3.43 Å
Volume 371.1 Å³ per formula unit, formation energy -161 kJ/mol

KCa4Si8O28F
Space group P1 (No. 1), 84 atoms in the conventional cell
Cell: a = 9.644 Å, b = 9.651 Å, c = 14.339 Å, α = 89.99 °, β = 89.97 °, γ = 86.38 °
K: neighbours 8 O at 2.74–3.03 Å
Ca: neighbours 4 to 6 O at 2.26–2.79 Å, 1 F at 2.21–2.31 Å
Si: neighbours 4 O at 1.58–1.65 Å
O: neighbours 0 to 2 Si at 1.58–1.65 Å, 0 to 1 K at 2.74–3.03 Å, 0 to 2 Ca at 2.26–2.79 Å, 0 to 1 O at 1.20 Å
F: neighbours 4 Ca at 2.21–2.31 Å
Volume 665.9 Å³ per formula unit, formation energy -10519 kJ/mol

NdFe2Si2
Space group I4/mmm (No. 139), 10 atoms in the conventional cell
Cell: a = 4.001 Å, c = 9.768 Å
Nd ×2; neighbours 10 Si at 3.12–3.57 Å, 8 Fe at 3.16 Å, 4 Nd at 4.00 Å
Fe ×4; neighbours 4 Si at 2.30 Å, 4 Fe at 2.83 Å, 4 Nd at 3.16 Å
Si ×4; neighbours 4 Fe at 2.30 Å, 1 Si at 2.63 Å, 5 Nd at 3.12–3.57 Å
Volume 78.2 Å³ per formula unit, formation energy -292 kJ/mol
Same arrangement of atoms: LaCo2Ge2, TmRh2Si2, HoFe2Si2, SrRu2Sb2

CuWSe2
Space group R-3m (No. 166), 24 atoms in the conventional cell
Cell: a = 3.238 Å, c = 48.920 Å
Cu ×6; neighbours 1 Se at 2.41 Å, 3 Cu at 2.44 Å
W ×6; neighbours 6 Se at 2.52 Å
Se ×6; neighbours 3 W at 2.52 Å
Se ×6; neighbours 1 Cu at 2.41 Å, 3 W at 2.52 Å
Volume 74.0 Å³ per formula unit, formation energy -114 kJ/mol

Li9Co5Mn2O16
Space group P1 (No. 1), 32 atoms in the conventional cell
Cell: a = 4.864 Å, b = 5.614 Å, c = 9.522 Å, α = 98.45 °, β = 94.80 °, γ = 90.00 °
Li ×1; neighbours 6 O at 1.93–2.27 Å
Li ×1; neighbours 6 O at 1.97–2.24 Å
Li ×1; neighbours 6 O at 2.00–2.22 Å
Li ×1; neighbours 6 O at 1.93–2.19 Å
Li ×1; neighbours 6 O at 1.95–2.24 Å
Li ×1; neighbours 6 O at 1.96–2.26 Å
Li ×1; neighbours 6 O at 1.94–2.27 Å
Li ×1; neighbours 6 O at 1.92–2.19 Å
Li ×1; neighbours 6 O at 1.99–2.04 Å
Mn ×1; neighbours 6 O at 1.90–1.91 Å
Mn ×1; neighbours 6 O at 1.87–1.95 Å
Co ×1; neighbours 6 O at 1.89–1.93 Å
Co ×1; neighbours 6 O at 1.90–1.92 Å
Co ×1; neighbours 6 O at 1.91–1.93 Å
Co ×1; neighbours 6 O at 1.89–1.93 Å
Co ×1; neighbours 6 O at 1.91–1.94 Å
O ×1; neighbours 1 Mn at 1.90 Å, 2 Co at 1.92 Å, 3 Li at 2.16–2.26 Å
O ×1; neighbours 1 Mn at 1.87 Å, 1 Co at 1.92 Å, 4 Li at 1.94–2.03 Å
O ×1; neighbours 1 Mn at 1.91 Å, 2 Co at 1.92 Å, 3 Li at 2.14–2.18 Å
O ×1; neighbours 3 Co at 1.89 Å, 3 Li at 2.19–2.27 Å
O ×1; neighbours 2 Co at 1.92–1.94 Å, 1 Mn at 1.95 Å, 3 Li at 2.01–2.04 Å
O ×1; neighbours 1 Mn at 1.91 Å, 2 Co at 1.91 Å, 3 Li at 2.17–2.23 Å
*/
(end of the data)

Unrelated to the page above, numbers from a calculation:
<<<
Crystal structures of Li2HgBi (calculated, from a machine-learned potential, ±0.6 kcal/mol)

A) Fm-3m, 79.4 Å³ per formula unit, energy above the lowest 0.5 kcal/mol; a = 6.822 Å
   Li (0.750, 0.250, 0.750): 4 Hg at 2.95 Å, 4 Bi at 2.95 Å
   Hg (0.000, 0.500, 0.500): 8 Li at 2.95 Å, 6 Bi at 3.41 Å
   Bi (0.500, 0.000, 0.000): 8 Li at 2.95 Å, 6 Hg at 3.41 Å

B) I4/mmm, 80.3 Å³ per formula unit, energy above the lowest 0.0 kcal/mol; a = 4.671 Å, c = 7.359 Å
   Li (0.500, 0.000, 0.250): 4 Hg at 2.97 Å, 4 Bi at 2.97 Å
   Hg (0.500, 0.500, 0.000): 8 Li at 2.97 Å, 4 Bi at 3.30 Å
   Bi (0.500, 0.500, 0.500): 8 Li at 2.97 Å, 4 Hg at 3.30 Å

---

Crystal structures of Li2HgIn

a) Fm-3m, 69.9 Å³ per formula unit, relative energy 0.0 kcal/mol
   Li: 4 Hg at 2.83 Å, 4 In at 2.83 Å
   In: 8 Li at 2.83 Å, 6 Hg at 3.27 Å
   Hg: 8 Li at 2.83 Å, 6 In at 3.27 Å
b) P4/mmm, 70.2 Å³ per formula unit, relative energy 0.0 kcal/mol
   Li: 4 Hg at 2.84 Å, 4 In at 2.84 Å
   In: 8 Li at 2.84 Å, 4 Hg at 3.24 Å, 2 In at 3.34 Å
   Hg: 8 Li at 2.84 Å, 4 In at 3.24 Å

-----

# Relaxed crystal structure (calculated, ±3 kJ/mol per atom)

### Sr2MgZrVO6
Space group Immm (No. 71), 22 atoms in the conventional cell
Cell: a = 5.719 Å, b = 5.772 Å, c = 9.076 Å
Sr ×4 at 0.5000 0.0000 0.6841; neighbours 8 O at 2.66–2.94 Å
Mg ×2 at 0.5000 0.0000 0.0000; neighbours 4 O at 1.99 Å
Zr ×2 at 0.0000 0.0000 0.0000; neighbours 6 O at 2.04–2.16 Å
V ×2 at 0.0000 0.0000 0.5000; neighbours 6 O at 2.02–2.38 Å
O ×8 at 0.2563 0.7541 0.0000; neighbours 1 Mg at 1.99 Å, 1 V at 2.02 Å, 1 Zr at 2.04 Å, 2 Sr at 2.66 Å
O ×4 at 0.0000 0.0000 0.7617; neighbours 1 Zr at 2.16 Å, 1 V at 2.38 Å, 4 Sr at 2.93–2.94 Å
Volume 149.8 Å³ per formula unit, formation energy −2957 kJ/mol

* * *

CsCaCO3F
Space group P-62m (No. 189), 21 atoms in the conventional cell
Cell: a = 9.239 Å, c = 4.515 Å
Cs ×3 at 0.2788 0.0000 0.0000
Ca ×3 at 0.0000 0.6132 0.5000
C ×1 at 0.0000 0.0000 0.5000
C ×2 at 0.6667 0.3333 0.5000
O ×6 at 0.6892 0.4824 0.5000
O ×3 at 0.0000 0.8611 0.5000
F ×3 at 0.0000 0.6161 0.0000
Volume 111.3 Å³ per formula unit, formation energy -1819 kJ/mol

-----

## Isostructural T3N2O3, T = Ti, Zr and Hf, Cmcm (No. 63) (computed, machine-learned potential, ±3 kJ/mol per atom)

- Ti3N2O3: a 3.821 Å, b 9.702 Å, c 9.769 Å, volume per formula unit 90.5 Å³, T–O distance 1.93 Å, formation energy from the elements -1903 kJ/mol
- Zr3N2O3: a 4.044 Å, b 10.586 Å, c 10.580 Å, volume per formula unit 113.2 Å³, T–O distance 2.08 Å, formation energy from the elements -2199 kJ/mol
- Hf3N2O3: a 4.034 Å, b 10.493 Å, c 10.512 Å, volume per formula unit 111.2 Å³, T–O distance 2.06 Å, formation energy from the elements -2262 kJ/mol
>>>
The page goes on here.
Unfortunately we did not have a ton of time to spare and had to soon head back to San Antonio to catch our flight home. Just like last summer, I learned so much from this experience. I was honored to meet the many people that would visit our site to show their support and gratitude and the many people that are also working on this human rights crisis in differing fashions. The community has been so welcoming and kind to us it is like leaving a second home, so much so that I already find myself missing Falfurrias.